How many lines further on contain "mol"?

/*
## Relaxed crystal structure (computed, ±5 kJ/mol per atom)

### Hf2FeRu
Space group P4/mmm (No. 123), 4 atoms in the conventional cell
Cell: a = 4.503 Å, c = 3.184 Å
Hf ×2 at 0.5000 0.0000 0.5000; neighbours 4 Fe at 2.76 Å, 4 Ru at 2.76 Å, 6 Hf at 3.18 Å
Fe ×1 at 0.5000 0.5000 0.0000; neighbours 8 Hf at 2.76 Å, 2 Fe at 3.18 Å, 4 Ru at 3.18 Å
Ru ×1 at 0.0000 0.0000 0.0000; neighbours 8 Hf at 2.76 Å, 2 Ru at 3.18 Å, 4 Fe at 3.18 Å
Volume 64.6 Å³ per formula unit, formation energy -212 kJ/mol


Relaxed crystal structure (calculated, from a machine-learned potential, ±0.03 eV/atom)

InVO4
Space group C2/m (No. 12), 48 atoms in the conventional cell
Cell: a = 10.272 Å, b = 9.402 Å, c = 7.031 Å, β = 104.83 °
V ×4; neighbours 4 O at 1.66–1.78 Å
V ×4; neighbours 4 O at 1.67–1.86 Å
In ×4; neighbours 6 O at 2.09–2.24 Å
In ×4; neighbours 6 O at 2.08–2.22 Å
O ×4; neighbours 1 V at 1.86 Å, 3 In at 2.22–2.24 Å
O ×4; neighbours 1 V at 1.68 Å, 1 In at 2.08 Å
O ×8; neighbours 1 V at 1.66 Å, 1 In at 2.12 Å
O ×8; neighbours 1 V at 1.78 Å, 2 In at 2.14–2.17 Å
O ×8; neighbours 1 V at 1.67 Å, 1 In at 2.09 Å
Volume 82.0 Å³ per formula unit, formation energy -2.177 eV/atom

* * *

Relaxed crystal structures

Ba2MgMoO6
Space group Fm-3m (No. 225), 40 atoms in the conventional cell
Cell: a = 8.050 Å
Ba ×8 at 0.2500 0.7500 0.2500; neighbours 12 O at 2.85 Å
Mg ×4 at 0.0000 0.5000 0.5000; neighbours 6 O at 2.10 Å
Mo ×4 at 0.0000 0.0000 0.5000; neighbours 6 O at 1.92 Å
O ×24 at 0.7385 0.0000 0.0000; neighbours 1 Mo at 1.92 Å, 1 Mg at 2.10 Å, 4 Ba at 2.85 Å
Volume 130.4 Å³ per formula unit, formation energy -2.919 eV/atom
Same arrangement of atoms: Cs2NaEuCl6, Ba2HgUO6, K2TlInI6, Sr2CeZrO6

Li4Fe3Nb2Sb3O16
Space group P1 (No. 1), 28 atoms in the conventional cell
Cell: a = 6.158 Å, b = 6.226 Å, c = 9.824 Å, α = 88.37 °, β = 87.80 °, γ = 60.98 °
Li ×1 at 0.6761 0.6686 0.1150; neighbours 4 O at 2.03–2.09 Å
Li ×1 at 0.2163 0.9087 0.0365; neighbours 4 O at 1.90–2.07 Å
Li ×1 at 0.0106 0.9844 0.5114; neighbours 4 O at 1.88–2.24 Å
Li ×1 at 0.3353 0.3184 0.5770; neighbours 4 O at 1.89–2.21 Å
Nb ×1 at 0.6704 0.6466 0.4993; neighbours 6 O at 1.83–2.22 Å
Nb ×1 at 0.3028 0.3599 0.0256; neighbours 6 O at 1.85–2.21 Å
Fe ×1 at 0.3414 0.7778 0.7675; neighbours 5 O at 1.91–2.08 Å
Fe ×1 at 0.1751 0.1578 0.2948; neighbours 6 O at 2.05–2.24 Å
Fe ×1 at 0.1769 0.6669 0.2953; neighbours 6 O at 2.05–2.28 Å
Sb ×1 at 0.8554 0.3235 0.8012; neighbours 3 O at 1.96–2.09 Å
Sb ×1 at 0.7679 0.8492 0.8081; neighbours 3 O at 1.98–2.03 Å
Sb ×1 at 0.6647 0.1652 0.2765; neighbours 6 O at 1.94–2.04 Å
O ×1 at 0.8048 0.3337 0.3923; neighbours 1 Nb at 2.02 Å, 1 Sb at 2.04 Å, 1 Fe at 2.19 Å, 1 Li at 2.24 Å
O ×1 at 0.9608 0.5014 0.5926; neighbours 1 Nb at 1.83 Å, 1 Li at 2.02 Å
O ×1 at 0.5382 0.7762 0.9213; neighbours 1 Fe at 1.97 Å, 1 Sb at 1.98 Å, 2 Li at 2.05–2.07 Å
O ×1 at 0.0256 0.0162 0.6997; neighbours 1 Li at 1.88 Å, 1 Fe at 1.92 Å, 1 Sb at 1.96 Å
O ×1 at 0.9928 0.0058 0.1899; neighbours 1 Li at 1.90 Å, 1 Sb at 1.94 Å, 2 Fe at 2.10–2.11 Å
O ×1 at 0.8028 0.8609 0.3990; neighbours 1 Sb at 2.04 Å, 1 Nb at 2.08 Å, 1 Li at 2.14 Å, 1 Fe at 2.23 Å
O ×1 at 0.4989 0.5268 0.6337; neighbours 1 Fe at 1.91 Å, 1 Nb at 2.00 Å, 1 Li at 2.09 Å
O ×1 at 0.5223 0.9371 0.6562; neighbours 1 Sb at 2.03 Å, 1 Fe at 2.08 Å, 1 Li at 2.21 Å, 1 Nb at 2.22 Å
O ×1 at 0.6414 0.1797 0.8941; neighbours 2 Sb at 2.01–2.09 Å, 1 Nb at 2.21 Å
O ×1 at 0.3332 0.8335 0.4026; neighbours 1 Li at 2.01 Å, 2 Fe at 2.05 Å, 1 Nb at 2.08 Å
*/

2